Firedrake - By Bianca D'Arc Page 0,4

chest with her nose.

“I love you, Papa Dec, even if you are as stubborn as your son.”

(numbers from a calculation from elsewhere)
/*
Median bond lengths in relaxed crystals (computed)

| bond | neighbours | average length, median (Å) | average length, middle 80% (Å) | crystals | example |
| --- | --- | --- | --- | --- | --- |
| Pd(II)–Cl | 4 | 2.30 | 2.30–2.31 | 13 | Cs2PdCl4 |
*/

Declan shocked Drake by laughing and reaching out to rub Jenet’s pretty head with his big, battle-scarred hands. Maybe his father had mellowed over the intervening years, but Drake was reserving judgment.

When Jenet lifted away, the two men were left facing each other. Drake almost dreaded the serious look in his father’s blue eyes.

“Son, I’m done trying to run your life. You’re too old for that now anyway.” The self-conscious chuckle, as well as the words, stunned Drake. “You were still just a boy when you left here, but even then I respected your willingness to stand up for yourself—to stand up to me. I’ll admit I didn’t always handle things between us as well as I ought. It took your leaving to make me realize that for all your youth, you were already a man. In the years since, Nico has been kind enough to let us know what you’ve been up to, though your mother still worried. It took me too long to realize you wouldn’t come crawling back—that you’d made quite a bit of yourself—all on your own, and I couldn’t be more proud, though I take none of the credit. You found your way in life despite my interference. You’re a good man, Drake, and you’ve done your family proud, though I could’ve wished things had been different for Jenet’s sake, and your mother’s. They’ve missed you, son. And for the record, there is no man worthier to partner our little girl than you.”

Stunned, Drake could do little more than return the fierce hug his father bestowed on him then, while the proud golden dragon who was his father’s partner watched over from above. When, at length, Declan moved off, Drake was left facing Arlis, the mighty gold dragon who was also Jenet’s sire.

“You’ve behaved like the idiot Ren named you, Drake,” the dragon began, “but you’ve also done good service to the dragons and people of this land, even from afar.”

Drake didn’t know where the somewhat austere dragon was going with his words and was even a little afraid of what Arlis might say next. Arlis had always been a quiet dragon—a deep thinker who spoke only after much deliberation—or on the odd occasion when his temper got the better of him.

“Welcome back.” Arlis’s gleaming golden head dipped down so his jeweled topaz gaze could pin Drake in place. “Work things out as you will, but don’t hurt my girl again.”

Drake took the warning to heart. Dragons in general—and this dragon in particular—were not to be trifled with. Displeasing a dragon could have dire consequences.

“I’ll do my best, Arlis, but I’m only here to deliver a message. I’ll be leaving again as soon as I’ve done so.”

At this, the king stepped into the charged silence. “Do I have to issue a royal command to get you to visit your own family, Drake?” His tone was teasing, but King Roland’s expression was serious.

## Crystal structure (computed, ±1.2 kcal/mol per atom)

### BaH4Cl2O2
Space group P2_1/c (No. 14), 36 atoms in the conventional cell
Cell: a = 6.678 Å, b = 10.819 Å, c = 9.627 Å, β = 132.91 °
Ba ×4 at 0.8938 0.7857 0.8528
H ×4 at 0.4785 0.5617 0.6214
H ×4 at 0.4336 0.6257 0.4580
H ×4 at 0.4962 0.6372 0.8984
H ×4 at 0.7626 0.5652 0.0098
Cl ×4 at 0.0696 0.5807 0.7084
Cl ×4 at 0.3364 0.6040 0.1973
O ×4 at 0.4381 0.6415 0.5599
O ×4 at 0.6943 0.6486 0.9909
Volume 127.4 Å³ per formula unit, formation energy -364 kcal/mol


## Crystal structures (±0.05 eV/atom)

### BaH6Cl2O11
Space group P6_3/m (No. 176), 40 atoms in the conventional cell
Cell: a = 7.196 Å, c = 9.581 Å
Ba ×2 at 0.0000 0.0000 0.0000
H ×6 at 0.6883 0.9591 0.2500
H ×6 at 0.2038 0.3986 0.7500
Cl ×4 at 0.6667 0.3333 0.9667
O ×12 at 0.1751 0.4579 0.0838
O ×6 at 0.1697 0.9160 0.7500
O ×4 at 0.6667 0.3333 0.1163
Volume 214.8 Å³ per formula unit, formation energy -0.942 eV/atom

---

### BaHClO
Space group Pnma (No. 62), 16 atoms in the conventional cell
Cell: a = 7.328 Å, b = 4.633 Å, c = 8.317 Å
Ba ×4 at 0.6901 0.2500 0.6115
H ×4 at 0.7910 0.7500 0.4552
Cl ×4 at 0.5082 0.7500 0.8311
O ×4 at 0.6630 0.7500 0.4281
Volume 70.6 Å³ per formula unit, formation energy -2.412 eV/atom

---

### Ba2Ru2H20Cl10O11
Space group C2/c (No. 15), 180 atoms in the conventional cell
Cell: a = 20.806 Å, b = 8.706 Å, c = 15.951 Å, β = 125.00 °
Ba ×8 at 0.6886 0.0227 0.6694
H ×8 at 0.5697 0.3218 0.6059
H ×8 at 0.5477 0.2705 0.5008
H ×8 at 0.8119 0.1685 0.9044
H ×8 at 0.7289 0.2278 0.8626
H ×8 at 0.0666 0.3421 0.7096
H ×8 at 0.0131 0.4519 0.6189
H ×8 at 0.6997 0.3772 0.5872
H ×8 at 0.7803 0.3058 0.6313
H ×8 at 0.0353 0.3525 0.4684
H ×8 at 0.0862 0.3793 0.4280
Ru ×8 at 0.8972 0.9925 0.6598
Cl ×8 at 0.9120 0.9572 0.5251
Cl ×8 at 0.8744 0.0326 0.7872
Cl ×8 at 0.7617 0.9830 0.5375
Cl ×8 at 0.8905 0.2595 0.6292
Cl ×8 at 0.8952 0.7244 0.6842
O ×4 at 0.0000 0.9977 0.7500
O ×8 at 0.5615 0.2306 0.5658
O ×8 at 0.7662 0.2167 0.8447
O ×8 at 0.0629 0.3972 0.6543
O ×8 at 0.7425 0.3253 0.6475
O ×8 at 0.0720 0.4250 0.4709
Volume 591.7 Å³ per formula unit, formation energy -1.298 eV/atom
-- end --

“Not to worry, Rol.” Prince Nico clapped his brother on the shoulder. “I’m sure I can think of some task to keep my Spymaster nearby for a bit. Perhaps he could help us with the influx of Jinn in the new town. He is one of their celebrities, you know.”

“Excellent idea,” Roland replied with a calculating grin.

Mention of the Jinn brought back to Drake the purpose of his journey. He turned pained eyes on his family. “I promise to see you all later, but right now I must complete my mission here.”

It was Declan who motioned the family to withdraw. “We know you have important matters to discuss and we’ll leave you to it, but it’s good to see you, son. I’ll expect you to keep your promise.” Declan and Arlis turned to leave, Ren and Lilla not far behind.

____________
Relaxed crystal structures (computed, ±0.05 eV per atom)

### CsZnCoF6
Space group Imma (No. 74), 36 atoms in the conventional cell
Cell: a = 7.241 Å, b = 7.351 Å, c = 10.321 Å
Cs ×4 at 0.0000 0.7500 0.6207
Zn ×4 at 0.7500 0.7500 0.2500
Co ×4 at 0.0000 0.0000 0.0000
F ×4 at 0.5000 0.7500 0.5620
F ×4 at 0.0000 0.2500 0.6762
F ×16 at 0.3121 0.9520 0.3778
Volume 137.3 Å³ per formula unit, formation energy -22.94 eV per formula unit

### CsCoH24S2O20
Space group Pa-3 (No. 205), 192 atoms in the conventional cell
Cell: a = 12.192 Å
Cs ×4 at 0.5000 0.5000 0.0000
Co ×4 at 0.5000 0.5000 0.5000
H ×24 at 0.5027 0.7144 0.7749
H ×24 at 0.5218 0.5603 0.6995
H ×24 at 0.5275 0.0704 0.1888
H ×24 at 0.6237 0.6807 0.7860
S ×8 at 0.6803 0.1803 0.3197
O ×24 at 0.4970 0.4963 0.6544
O ×24 at 0.5497 0.6510 0.7890
O ×24 at 0.5702 0.3292 0.7708
O ×8 at 0.7498 0.7498 0.7498
Volume 453.0 Å³ per formula unit, formation energy -60.92 eV per formula unit
Same arrangement of atoms: CsAlH24Se2O20, RbCrH24S2O20

### CsCoHoSe3
Space group Cmcm (No. 63), 24 atoms in the conventional cell
Cell: a = 4.119 Å, b = 15.679 Å, c = 10.796 Å
Cs ×4 at 0.5000 0.2407 0.7500
Ho ×4 at 0.0000 0.0000 0.5000
Co ×4 at 0.5000 0.0366 0.2500
Se ×4 at 0.0000 0.0541 0.7500
Se ×8 at 0.0000 0.3823 0.9404
Volume 174.3 Å³ per formula unit, formation energy -8.80 eV per formula unit

### Cs3CoI5
Space group Pnma (No. 62), 36 atoms in the conventional cell
Cell: a = 9.779 Å, b = 11.510 Å, c = 14.433 Å
Cs ×4 at 0.5840 0.7500 0.0467
Cs ×8 at 0.0821 0.5135 0.1724
Co ×4 at 0.1871 0.7500 0.8937
I ×4 at 0.5358 0.2500 0.4911
I ×8 at 0.6911 0.4424 0.0639
I ×4 at 0.8294 0.7500 0.2624
I ×4 at 0.6367 0.7500 0.7826
Volume 406.1 Å³ per formula unit, formation energy -12.07 eV per formula unit

### Cs2CoI4
Space group Pnma (No. 62), 28 atoms in the conventional cell
Cell: a = 10.732 Å, b = 8.138 Å, c = 14.137 Å
Cs ×4 at 0.5262 0.2500 0.3362
Cs ×4 at 0.8677 0.2500 0.5988
Co ×4 at 0.2637 0.2500 0.5770
I ×4 at 0.5031 0.2500 0.6057
I ×4 at 0.1880 0.2500 0.4031
I ×8 at 0.1675 0.9916 0.6530
Volume 308.7 Å³ per formula unit, formation energy -8.40 eV per formula unit

### Cs3CoNI4O3
Space group Pnma (No. 62), 48 atoms in the conventional cell
Cell: a = 9.905 Å, b = 11.467 Å, c = 14.008 Å
Cs ×4 at 0.5717 0.2500 0.5510
Cs ×8 at 0.9004 0.9901 0.3191
Co ×4 at 0.1732 0.2500 0.4027
I ×8 at 0.2984 0.0580 0.4433
I ×4 at 0.9547 0.2500 0.5059
I ×4 at 0.1239 0.2500 0.2206
N ×4 at 0.6781 0.7500 0.2734
O ×4 at 0.7979 0.7500 0.2444
O ×8 at 0.6193 0.6553 0.2887
Volume 397.7 Å³ per formula unit, formation energy -13.94 eV per formula unit

### CsK2CoO2
Space group I4/mmm (No. 139), 12 atoms in the conventional cell
Cell: a = 5.240 Å, c = 9.718 Å
Cs ×2 at 0.5000 0.5000 0.5000
K ×4 at 0.0000 0.5000 0.2500
Co ×2 at 0.5000 0.5000 0.0000
O ×4 at 0.0000 0.0000 0.3196
Volume 133.4 Å³ per formula unit, formation energy -7.59 eV per formula unit

### Cs2CoN4O12
Space group P-1 (No. 2), 76 atoms in the conventional cell
Cell: a = 7.775 Å, b = 12.373 Å, c = 13.281 Å, α = 101.64 °, β = 93.03 °, γ = 106.98 °
Cs ×2 at 0.2908 0.5133 0.6265
Cs ×2 at 0.0648 0.3656 0.9036
Cs ×2 at 0.7117 0.8778 0.9255
Cs ×2 at 0.8274 0.1260 0.5852
Co ×2 at 0.1139 0.8341 0.7214
Co ×2 at 0.5265 0.3077 0.7582
N ×2 at 0.8009 0.7163 0.6189
N ×2 at 0.1102 0.6884 0.8633
N ×2 at 0.4560 0.9001 0.7007
N ×2 at 0.0546 0.0275 0.7811
N ×2 at 0.3075 0.1746 0.6009
N ×2 at 0.8042 0.4281 0.6471
N ×2 at 0.5838 0.5079 0.8861
N ×2 at 0.5748 0.1828 0.8798
O ×2 at 0.8137 0.7534 0.7156
____________
-- end --

Drake’s mother hugged him before following. “I’ll expect you for dinner tonight, if you finish your business in time. I’ll make all your favorite dishes.”

Drake couldn’t say no and found himself sighing with relief as the room cleared. The thing he’d feared and dreaded most about his return to Draconia had just occurred and he was still standing. Perhaps this homecoming wouldn’t be as bad as he’d always imagined. Turning back to the king, Drake was startled to see Jenet still there. She’d always followed him like a shadow since she’d first learned to toddle around, so he shouldn’t be surprised, yet it was odd to have her around Copyright 2016 - 2024